Fall leaves

I like reading other people’s blogs and sometimes I discover “new” art projects that remind me of what we did growing up.  Tried and true art projects that seemed to have slipped my mind (like many things do!)  After reading about this leaf project on Simple Kids I decided to give it a go with the kids.  We have no shortage of leaves to work with!  They enjoyed it, especially the running around outside and hunting for “soft” (not dry, crinkly) leaves.  Lex excitedly taped the final results to the window and I tried to get them to pose for a picture, but this is the best I got.  At least he’s smiling :)  (The butterfly in the middle is an old project that Lex won’t let me take down.)

"Posing" with their art project

"Posing" with their art project


Baa, baa cotton ball sheep...

Baa, baa cotton ball sheep...

Next comes a data listing. The text continues afterwards.
Geometry of CC(=O)Nc1cc(C)oc1F, C7H8FNO2 (calculated, isolated molecules, Å, at the energy minimum)

19
CC(=O)Nc1cc(C)oc1F
C -1.0972 1.6219 -3.0735
C -1.0225 1.0251 -1.6897
O -1.9498 1.0768 -0.9064
N 0.1783 0.4465 -1.3843
C 0.4990 -0.1353 -0.1555
C -0.3016 -0.2983 1.0315
C 0.4783 -0.9337 1.9382
C 0.2562 -1.3934 3.3274
O 1.7228 -1.1843 1.4032
C 1.6869 -0.6919 0.1581
F 2.7911 -0.8281 -0.5514
H -0.9401 2.6967 -2.9978
H -0.3595 1.2070 -3.7573
H -2.0952 1.4533 -3.4658
H 0.8935 0.4415 -2.0889
H -1.3167 0.0246 1.1589
H 0.3709 -2.4737 3.4073
H 0.9592 -0.9255 4.0151
H -0.7535 -1.1291 3.6307

Rotational constants (GHz): 1.959, 0.703, 0.521

-----

**Electron affinities of radicals (computed, gas phase, 298.15 K, from a machine-learned potential, ±0.5 kcal/mol)**

radical                   anion                      electron affinity (kcal/mol)
CSC1=N[N]C(C#N)=C1        CSc1cc(C#N)[n-]n1          79.5
[CH2]C(=O)c1cc(SC)[nH]n1  [CH2-]C(=O)c1cc(SC)[nH]n1  44.4
CSC1=CC(C(C)=O)=N[N]1     CSc1cc(C(C)=O)n[n-]1       75.8
CSC1=CC(C(C)C)=N[N]1      CSc1cc(C(C)C)n[n-]1        62.5

-----

Reaction enthalpies from bond strengths, calculated (isolated molecules, 298.15 K, bond dissociation enthalpies in kJ/mol, machine-learned potential, ±2 kJ/mol)

O=[N+]([O-])c1cc(Cl)n[nH]1 + Cl → ClCl + O=[N+]([O-])c1ccn[nH]1; broken Cl-C in O=[N+]([O-])c1cc(Cl)n[nH]1 415.6, Cl-H in Cl 431.1; formed Cl-Cl in ClCl 242.0, C-H in O=[N+]([O-])c1ccn[nH]1 495.4; ΔH 846.7 - 737.4 = 109.3 kJ/mol

O=[N+]([O-])c1cc([N+](=O)[O-])[nH]n1 + N → N[N+](=O)[O-] + O=[N+]([O-])c1ccn[nH]1; broken N-C in O=[N+]([O-])c1cc([N+](=O)[O-])[nH]n1 299.9, N-H in N 448.6; formed N-N in N[N+](=O)[O-] 215.4, C-H in O=[N+]([O-])c1ccn[nH]1 495.4; ΔH 748.5 - 710.8 = 37.7 kJ/mol

Want some text with all these photos?  I’m just having fun with Picasa :)  The other two posts (below) don’t require much detail, but I’ll give you the story on this one.  Lex saw a cotton ball sheep project in a Stonyfield Farm flyer he got last weekend and was eager to try it.  Over the course of a few days he read the instructions, found all of the supplies he needed and gathered them on the table.  The one thing he couldn’t find was the glue (which was buried in the pile of rubble I call the dining room counter!) otherwise he would have done the project all on his own.  Yesterday I found the glue for him (and gathered supplies for Eve’s sheep) and we sat down to make sheep :)  Like the results?  I like that Lex finds craft project he’s interested in doing and does them!  Not everything interests him, but when he finds something he likes he gets it done.

Arts & Crafts

I have been feeling crafty lately so yesterday I took Eve to JoAnn Fabrics (the only craft store around, that I know of!) to buy some more supplies. We are well stocked on crayons and coloring books, but I thought it was about time to venture out a bit. We got paints, a big pack of funny paint brushes, a few Thanksgiving projects, pipe cleaners, mini pompom balls, and… that’s all I can remember at the moment. This morning we got out the paints to make egg-carton caterpillars and turtles. The kids LOVED it! Lex kept saying over and over how happy he is that we bought paints (and not finger paints because he doesn’t like finger paints). This afternoon we will get out the googly eyes and pipe cleaners to finish the animals.  I’ll post pics of the finished products because I know you all are dying to see them!



Soon we will do a popsicle stick project too. Any suggestions? We’ve had a bunch of them in the art drawer for awhile and Lex keeps asking if we can do something with them. My next project is going to be to organize the art drawer!! It’s horribly messy. Oh, also, any good suggestions for a piggy bank project? The paper-maché ones we made awhile ago are getting soft and not going to last much longer. The kids love them though, so I thought it would be fun to make new piggy banks.

Two little piggies

After many long days of naked (unpainted)
piggies, we finally got some paint and painted them. Lex was
happy enough to do the painting, but his driving force was the
end goal – cut a hole in the top so we can put money in it.
Funny kid. The painting process went well. I did the prep, they
did the painting (mostly) and Alan did the photography. It went
well until Alan left and Eve announced she needed to pee! Ack!!
I washed real quick and was happy that our potty is super
cleanable :) Then we let them dry for a loooonng day or two and
finally cut the hole in the top. Lex was super excited and Eve
promptly put a colored pencil in her piggy bank. So her current
savings is about $.37 and a red colored pencil :)

The text is interrupted here by a data listing:
'''
# Geometry, calculated (gas phase, Å, at the energy minimum)

16
C4H11P
C 0.4257 0.2384 -1.6774
H -0.6166 2.2542 1.9935
C -0.0911 -2.1207 -0.2829
C -0.3461 0.3349 1.0196
H -0.4149 -0.2367 1.9478
H -0.6514 0.2394 -1.8570
H 0.7904 1.2643 -1.6949
H 0.1408 2.3624 0.4104
H -1.1267 -1.9379 -0.5759
C 0.0872 1.7658 1.3208
H -0.0811 -2.6804 0.6517
H -1.3383 0.3213 0.5588
H 0.9187 -0.3016 -2.4852
H 0.3886 -2.7336 -1.0453
P 0.8437 -0.5538 -0.0722
H 1.0710 1.7838 1.7881

Structure: CCP(C)C

14
C3H8O2S
C 0.2288 -0.6196 0.5750
C 0.2075 -2.0332 0.0145
C -0.1708 2.0955 0.1229
H 0.8956 -2.1219 -0.8229
H -0.8703 2.1070 0.9538
H 1.2254 -0.3249 0.9016
H -0.4607 2.8315 -0.6229
H 0.8483 2.2755 0.4527
H -0.4761 -0.4963 1.3964
O 0.7428 0.5096 -1.7202
H -0.7917 -2.2931 -0.3263
S -0.2561 0.5297 -0.6905
H 0.5065 -2.7369 0.7878
O -1.6291 0.2772 -1.0217

Structure: CCS(C)(=O)=O

13
C3H8OS
H -0.5588 -2.3583 0.6618
H 1.0326 -0.1721 -0.8067
H 1.0847 -0.4841 0.9473
H 0.8313 -2.6413 -0.3881
C -0.0112 -1.9789 -0.1998
H -0.7404 2.8599 0.4737
H 0.6293 2.0273 1.2527
C 0.4744 -0.5616 0.0460
H 0.5605 2.1790 -0.5375
C -0.0169 2.0550 0.3768
H -0.6712 -2.0020 -1.0645
S -0.9493 0.5253 0.2687
O -1.6651 0.5516 -1.0303

Structure: CC[S@@](C)=O

18
C8H9F
C 0.3591 -0.1833 0.1022
H -1.5769 -1.7152 -2.2556
C -1.2647 -1.3189 -1.3010
F -3.2789 -2.0607 -0.3471
C -0.0383 -0.6847 -1.1368
H 1.1617 2.2187 -1.0132
C 1.5348 2.0376 -0.0057
C -2.0927 -1.4440 -0.2015
C -1.7394 -0.9603 1.0441
H -2.4137 -1.0832 1.8784
H 2.4005 0.1122 -0.4312
C 1.6694 0.5388 0.2569
H -0.2155 0.0487 2.1551
H 2.0535 0.3779 1.2652
C -0.5083 -0.3294 1.1842
H 0.6226 -0.5842 -1.9882
H 2.4946 2.5415 0.1000
H 0.8323 2.4886 0.6945

Structure: CCc1ccc(F)cc1

18
C8H10
H -2.3923 0.0673 0.4426
C -0.3630 -0.4669 -1.1965
H -1.2776 -0.2424 -1.7313
H 0.9511 -0.3505 1.9138
C 1.9800 -1.0537 0.1675
H -0.4682 2.2580 1.3767
H -2.2310 2.3516 1.4347
C 0.8871 -0.5272 0.8473
C -1.4588 0.3908 0.9056
H 0.6558 -1.1778 -2.9448
H 2.8882 -1.2858 0.7061
C -1.3869 1.9169 0.9009
H 2.7496 -1.7002 -1.7307
H -1.3933 2.2982 -0.1197
C -0.2976 -0.2267 0.1758
H -1.4724 0.0298 1.9351
C 0.7265 -0.9933 -1.8820
C 1.9026 -1.2880 -1.2011

Structure: CCc1ccccc1

19
C5H12FN
H -0.0862 -0.1804 -1.7528
C -0.4650 -0.0583 -0.7245
H -0.8883 -0.7334 1.8963
H -1.4790 -1.9424 -0.8351
H 2.5053 0.6964 0.6119
F -2.7104 -0.6607 1.0580
C -0.8153 -1.4208 -0.1439
H 0.0767 -2.0403 -0.0352
H 0.8387 2.2025 -1.3491
C 0.5161 2.0742 -0.3036
C 1.8213 0.1174 -0.0058
H -1.3789 0.5328 -0.7857
C -1.4890 -1.3168 1.2014
H 1.8364 -0.9097 0.3519
H 2.1961 0.1286 -1.0420
H -0.4744 2.5109 -0.1926
N 0.4865 0.6787 0.0954
H -1.6989 -2.2995 1.6210
H 1.2084 2.6208 0.3345

Structure: CN(C)CCCF

-----

Distorted molecules, calculated forces (kJ/mol/Å, ±0.9) and positions (Å). Atoms in the order of the SMILES, hydrogens last

C=C(C)[C@@H]1CC[C@@H]1[Si](C)(C)C

Energy above the relaxed shape: 210.2 kJ/mol

atom,Fx (kJ/mol/Å),Fy (kJ/mol/Å),Fz (kJ/mol/Å),x (Å),y (Å),z (Å)
C1,-534.0,-314.1,486.7,0.363,2.347,-1.482
C2,-44.5,139.3,119.9,-0.346,1.190,-1.675
C3,510.4,-257.2,398.0,-0.289,0.409,-2.966
C4,150.4,-18.3,-256.9,-1.398,0.709,-0.599
C5,-213.0,402.8,-160.9,-1.646,1.398,0.732
C6,-125.5,-261.7,488.9,-1.859,0.093,1.306
C7,85.6,114.7,-36.2,-1.057,-0.586,0.227
Si8,76.8,160.3,18.5,0.704,-0.988,0.730
C9,-319.1,-80.9,-138.8,1.860,-1.395,-0.677
C10,73.2,179.0,288.6,0.599,-2.449,1.849
C11,325.7,-232.9,-211.6,1.472,0.543,1.656
H12,390.6,215.5,-392.9,0.990,2.679,-2.127
H13,60.9,-45.7,-109.0,0.122,2.918,-0.545
'''
(end of the data)

time! Notice Lex’s disgusted face? This seems to be his general
opinion of messy projects.

Crafty day

The other day Lex was reading a Highlights
magazine and suddenly jumped up and started rummaging through a
kitchen drawer. I finally got his attention and he told me he
was looking for a balloon. Of course, what was I thinking?!
Upon requesting further clarification he showed me his magazine
and pointed to the “Paper Mache Pig Bank” craft project and
said “We need a balloon so I can make a piggy bank.” I’m
constantly floored by his reading and comprehension and
independence! The other day he dug up some scissors and started
cutting up a page in a book! When I stopped him and asked why,
he pointed to the “cut here” line and, of course, was just
following instructions. Crazy! So, anyway, we made paper mache
piggy banks :) I need to buy some paint to finish the project,
but we had a good time making them. Lex didn’t really like the
flour/water part of the job. He more enjoyed the “throwing
around the balloon with egg carton parts taped to it” part. :)
The next day we made construction paper Valentines Day cards
with glue and Jello powder. I guess we were all feeling a bit